use Carp::Clan qw/^DBIx::Class/;
+# This code will remove non-selecting/non-restricting joins from
+# {from} specs, aiding the RDBMS query optimizer. It will leave any
+# unused type-multi joins, if the amount of returned rows is
+# important (i.e. count without collapse)
+sub _prune_unused_joins {
+ my $self = shift;
+ my $from = shift;
+ if (ref $from ne 'ARRAY' || ref $from->[0] ne 'HASH' || ref $from->[1] ne 'ARRAY') {
+ return $from; # only standard {from} specs are supported
+ }
+ my $aliastypes = $self->_resolve_aliases_from_select_args($from, @_);
Geometry (computed, gas phase, Å, at the energy minimum):

C=CO[C@@H](/C=C/Cl)Oc1ccccc1, C11H11ClO2:

Rotational constants (GHz): 0.904, 0.323, 0.257

25
C11H11ClO2
C 0.9385 3.6000 0.0699
C 1.0700 2.2971 -0.1487
O 0.1957 1.6303 -0.9674
C 0.5487 0.2957 -1.2676
C 1.8620 0.2333 -1.9883
C 2.8218 -0.6284 -1.6771
Cl 4.3144 -0.6886 -2.5352
O 0.6272 -0.5080 -0.1260
C -0.5523 -0.8948 0.4686
C -1.7850 -0.3056 0.2114
C -2.9128 -0.7900 0.8722
C -2.8151 -1.8320 1.7830
C -1.5699 -2.4004 2.0404
C -0.4396 -1.9363 1.3854
H 0.1535 4.1704 -0.4029
H 1.6234 4.0967 0.7368
H 1.8370 1.6900 0.3125
H -0.2621 -0.0488 -1.9128
H 1.9850 0.9361 -2.8010
H 2.7411 -1.3444 -0.8761
H -1.8696 0.5337 -0.4611
H -3.8717 -0.3322 0.6751
H -3.6956 -2.1944 2.2926
H -1.4784 -3.2105 2.7498
H 0.5337 -2.3690 1.5664

C=CO[C@@H](/C=C/F)C(=O)O, C6H7FO3:

Rotational constants (GHz): 1.971, 0.817, 0.686

17
C6H7FO3
C -1.5705 1.6326 -1.1225
C -0.3040 1.9270 -0.8301
O 0.6506 1.0967 -0.3306
C 0.2459 -0.2317 -0.0765
C 1.4651 -1.0124 0.2861
C 1.7689 -2.1270 -0.3597
F 2.8393 -2.8560 -0.0324
C -0.7633 -0.3227 1.0660
O -1.6886 -1.0888 1.0743
O -0.4609 0.5022 2.0766
H -2.0146 0.6593 -0.9840
H -2.1924 2.4184 -1.5192
H 0.1075 2.9145 -0.9738
H -0.2432 -0.6648 -0.9515
H 2.0806 -0.6525 1.0982
H 1.2081 -2.5512 -1.1801
H -1.1285 0.3564 2.7591
Back to the article.
+ my @newfrom = $from->[0]; # FROM head is always present
+ my %need_joins = (map { %{$_||{}} } (values %$aliastypes) );
+ for my $j (@{$from}[1..$#$from]) {
+ push @newfrom, $j if $need_joins{$j->[0]{-alias}};
+ }
+ return \@newfrom;
# This is the code producing joined subqueries like:
# SELECT me.*, other.* FROM ( SELECT me.* FROM ... ) JOIN other ON ...
# generate the inner/outer select lists
# for inside we consider only stuff *not* brought in by the prefetch
# on the outside we substitute any function for its alias
push @$inner_select, $sel;
- # scan the from spec against different attributes, and see which joins are needed
- # in what role
- my $inner_aliastypes =
- $self->_resolve_aliases_from_select_args( $from, $where, $inner_select, $inner_attrs );
- my $outer_aliastypes =
- $self->_resolve_aliases_from_select_args( $from, $where, $outer_select, $outer_attrs );
- # normalize a copy of $from, so it will be easier to work with further
- # down (i.e. promote the initial hashref to an AoH)
- $from = [ @$from ];
- $from->[0] = [ $from->[0] ];
# construct the inner $from for the subquery
- my %inner_joins = (map { %$_ } (values %$inner_aliastypes) );
- my @inner_from;
- for my $j (@$from) {
- push @inner_from, $j if $inner_joins{$j->[0]{-alias}};
- }
+ my $inner_from = $self->_prune_unused_joins ($from, $inner_select, $where, $inner_attrs);
# if a multi-type join was needed in the subquery ("multi" is indicated by
# presence in {collapse}) - add a group_by to simulate the collapse in the subq
unless ($inner_attrs->{group_by}) {
- for my $alias (keys %inner_joins) {
+ for my $alias (map { $_->[0]{-alias} } (@{$inner_from}[1 .. $#$inner_from]) ) {
# the dot comes from some weirdness in collapse
# remove after the rewrite
- # demote the inner_from head
- $inner_from[0] = $inner_from[0][0];
# generate the subquery
my $subq = $self->_select_args_to_query (
- \@inner_from,
+ $inner_from,
my $subq_joinspec = {
-alias => $attrs->{alias},
- -source_handle => $inner_from[0]{-source_handle},
+ -source_handle => $inner_from->[0]{-source_handle},
$attrs->{alias} => $subq,
# - it is part of the restrictions, in which case we need to collapse the outer
# result by tackling yet another group_by to the outside of the query
+ # normalize a copy of $from, so it will be easier to work with further
+ # down (i.e. promote the initial hashref to an AoH)
+ $from = [ @$from ];
+ $from->[0] = [ $from->[0] ];
# so first generate the outer_from, up to the substitution point
my @outer_from;
while (my $j = shift @$from) {
+ # scan the from spec against different attributes, and see which joins are needed
+ # in what role
+ my $outer_aliastypes =
+ $self->_resolve_aliases_from_select_args( $from, $outer_select, $where, $outer_attrs );
(numbers from a calculation from elsewhere)
~~~
## Reaction thermochemistry, computed (gas phase, 298.15 K, ±0.6 to 1.2 kcal/mol)

{"reaction": "Nc1ccccc1CCCc1cnsn1 + O[N+](=O)[O-] → Nc1ccccc1CCCc1nsnc1[N+](=O)[O-] + O", "delta_h_kcal_per_mol": -24.9, "delta_g_kcal_per_mol": -22.7}
{"reaction": "Nc1ccccc1CCCc1cnsn1 + C → CCCc1ccccc1N + Cc1cnsn1", "delta_h_kcal_per_mol": 4.9, "delta_g_kcal_per_mol": 0.7}
{"reaction": "Nc1ccccc1CCCc1cnsn1 + ClCl → Nc1cc(Cl)ccc1CCCc1cnsn1 + Cl", "delta_h_kcal_per_mol": -30.4, "delta_g_kcal_per_mol": -30.0}
{"reaction": "Nc1ccccc1CCCc1cnsn1 + ClCl → Nc1ccccc1CCCc1nsnc1Cl + Cl", "delta_h_kcal_per_mol": -28.7, "delta_g_kcal_per_mol": -28.0}
{"reaction": "Nc1ccccc1CCCc1cnsn1 + C → CCc1ccccc1N + CCc1cnsn1", "delta_h_kcal_per_mol": 5.3, "delta_g_kcal_per_mol": 1.7}
{"reaction": "Nc1ccccc1CCCc1cnsn1 + ClCl → Nc1ccccc1C(Cl)CCc1cnsn1 + Cl", "delta_h_kcal_per_mol": -30.6, "delta_g_kcal_per_mol": -29.9}
{"reaction": "Nc1ccccc1CCCc1cnsn1 + ClCl → Nc1ccccc1CCC(Cl)c1cnsn1 + Cl", "delta_h_kcal_per_mol": -28.7, "delta_g_kcal_per_mol": -28.3}
{"reaction": "Nc1ccccc1CCCc1cnsn1 + O[N+](=O)[O-] → Nc1cccc([N+](=O)[O-])c1CCCc1cnsn1 + O", "delta_h_kcal_per_mol": -30.3, "delta_g_kcal_per_mol": -28.6}
{"reaction": "Nc1ccccc1NC(=O)C1(C(F)(F)F)CCSC1 + O[N+](=O)[O-] → Nc1c(NC(=O)C2(C(F)(F)F)CCSC2)cccc1[N+](=O)[O-] + O", "delta_h_kcal_per_mol": -31.6, "delta_g_kcal_per_mol": -29.9}
{"reaction": "Nc1ccccc1NC(=O)C1(C(F)(F)F)CCSC1 + ClCl → Nc1ccccc1NC(=O)C1(C(F)(F)F)CSC(Cl)C1 + Cl", "delta_h_kcal_per_mol": -27.6, "delta_g_kcal_per_mol": -26.7}
{"reaction": "Nc1ccccc1NC(=O)C1(C(F)(F)F)CCSC1 + C → CC1(C(F)(F)F)CCSC1 + Nc1ccccc1NC=O", "delta_h_kcal_per_mol": 4.1, "delta_g_kcal_per_mol": 1.3}
{"reaction": "Nc1ccccc1NC(=O)C1(C(F)(F)F)CCSC1 + ClCl → Nc1ccccc1NC(=O)C1(C(F)(F)F)CCSC1Cl + Cl", "delta_h_kcal_per_mol": -25.8, "delta_g_kcal_per_mol": -24.7}
{"reaction": "Nc1ccccc1NC(=O)C1(C(F)(F)F)CCSC1 + ClCl → Nc1ccc(Cl)cc1NC(=O)C1(C(F)(F)F)CCSC1 + Cl", "delta_h_kcal_per_mol": -28.7, "delta_g_kcal_per_mol": -27.9}
{"reaction": "Nc1ccccc1NC(=O)C1(C(F)(F)F)CCSC1 + ClCl → Nc1cccc(Cl)c1NC(=O)C1(C(F)(F)F)CCSC1 + Cl", "delta_h_kcal_per_mol": -29.9, "delta_g_kcal_per_mol": -29.0}
{"reaction": "Nc1ccccc1NC(=O)C1(C(F)(F)F)CCSC1 + O → Nc1ccccc1N + O=C(O)C1(C(F)(F)F)CCSC1", "delta_h_kcal_per_mol": 4.1, "delta_g_kcal_per_mol": 2.0}
{"reaction": "Nc1ccccc1NC(=O)C1(C(F)(F)F)CCSC1 + C → CC1(C(=O)Nc2ccccc2N)CCSC1 + FC(F)F", "delta_h_kcal_per_mol": 5.5, "delta_g_kcal_per_mol": 3.2}
{"reaction": "Nc1ccccc1S(=O)(=O)c1ccc2nnncc2c1 + O[N+](=O)[O-] → Nc1ccccc1S(=O)(=O)c1ccc2nnnc([N+](=O)[O-])c2c1 + O", "delta_h_kcal_per_mol": -22.2, "delta_g_kcal_per_mol": -20.7}
{"reaction": "Nc1ccccc1S(=O)(=O)c1ccc2nnncc2c1 + ClCl → Nc1ccccc1S(=O)(=O)c1cc2cnnnc2cc1Cl + Cl", "delta_h_kcal_per_mol": -24.4, "delta_g_kcal_per_mol": -23.5}
{"reaction": "Nc1ccccc1S(=O)(=O)c1ccc2nnncc2c1 + O[N+](=O)[O-] → Nc1cccc([N+](=O)[O-])c1S(=O)(=O)c1ccc2nnncc2c1 + O", "delta_h_kcal_per_mol": -21.2, "delta_g_kcal_per_mol": -19.4}
{"reaction": "Nc1ccccc1S(=O)(=O)c1ccc2nnncc2c1 + ClCl → Nc1cccc(Cl)c1S(=O)(=O)c1ccc2nnncc2c1 + Cl", "delta_h_kcal_per_mol": -23.0, "delta_g_kcal_per_mol": -22.3}
{"reaction": "Nc1cccn1C=O + ClCl → Nc1c(Cl)ccn1C=O + Cl", "delta_h_kcal_per_mol": -28.1, "delta_g_kcal_per_mol": -27.7}
{"reaction": "Nc1cccn1C=O + O[N+](=O)[O-] → Nc1c([N+](=O)[O-])ccn1C=O + O", "delta_h_kcal_per_mol": -35.8, "delta_g_kcal_per_mol": -34.4}
~~~
# see what's left - throw away if not selecting/restricting
# also throw in a group_by if restricting to guard against
# cross-join explosions
# turn will result in a vocal exception. Qualifying the column will
# invariably solve the problem.
sub _resolve_aliases_from_select_args {
- my ( $self, $from, $where, $select, $attrs ) = @_;
+ my ( $self, $from, $select, $where, $attrs ) = @_;
$self->throw_exception ('Unable to analyze custom {from}')
if ref $from ne 'ARRAY';